Exercise.
How many lines further on contain "machine-learned"?

Given.
/*
Crystal structure (calculated, from a machine-learned potential, ±0.05 eV/atom)

### Be13Sb
Space group Cc (No. 9), 56 atoms in the conventional cell
Cell: a = 12.599 Å, b = 7.254 Å, c = 7.295 Å, β = 125.36 °
Be ×4 at 0.8617 0.0719 0.9363; neighbours 10 Be at 2.15–2.29 Å
Be ×4 at 0.6435 0.0737 0.7185; neighbours 10 Be at 2.13–2.33 Å, 1 Sb at 2.77 Å
Be ×4 at 0.7511 0.2488 0.0043; neighbours 12 Be at 2.13–2.16 Å
Be ×4 at 0.8589 0.4260 0.2880; neighbours 10 Be at 2.13–2.32 Å, 1 Sb at 2.72 Å
Be ×4 at 0.7520 0.0370 0.5713; neighbours 10 Be at 2.13–2.30 Å
Be ×4 at 0.7504 0.8167 0.7896; neighbours 10 Be at 2.14–2.30 Å, 1 Sb at 2.85 Å
Be ×4 at 0.9272 0.6407 0.5692; neighbours 10 Be at 2.14–2.33 Å, 1 Sb at 2.78 Å
Be ×4 at 0.5742 0.8597 0.4336; neighbours 10 Be at 2.13–2.32 Å, 1 Sb at 2.71 Å
Be ×4 at 0.7507 0.5368 0.9364; neighbours 10 Be at 2.15–2.32 Å, 1 Sb at 2.91 Å
Be ×4 at 0.7504 0.3162 0.7180; neighbours 10 Be at 2.14–2.32 Å
Be ×4 at 0.0738 0.8587 0.7155; neighbours 10 Be at 2.15–2.29 Å
Be ×4 at 0.4292 0.6381 0.2918; neighbours 10 Be at 2.15–2.28 Å, 1 Sb at 2.81 Å
Be ×4 at 0.6402 0.5706 0.5702; neighbours 10 Be at 2.16–2.28 Å, 1 Sb at 2.90 Å
Sb ×4 at 0.0014 0.2780 0.7088; neighbours 8 Be at 2.71–2.91 Å
Volume 135.9 Å³ per formula unit, formation energy 0.153 eV/atom
*/

Solution.
1